Clear It with Sidney | Hillman Foundation

Clear It With Sidney

The best of the week’s news by Lindsay Beyerstein

Clear It with Sidney

Sidney’s Picks: Elephants, Planned Parenthood, and the Nobel Prize

Photo credit: 

Diana Robinson, Creative Commons.

The Best of the Week’s News

  • “Wal-Mart is the embodiment of our broken economic system,” says AFL-CIO president Richard Trumka
  • New York City teacher speaks out against the burden of standardized testing.
  • GOP probe of Planned Parenthood finds no evidence of wrong-doing. 
  • A newly-discovered gene accounts for elephants’ enviably low cancer rates.
  • A Russian journalist who chronicled Chernobyl wins the Nobel Prize in Literature.

Sidney’s Picks: The Oregon Killer, Captain America, and the Missing 43

Photo credit: 

Lindsay Beyerstein.

The Best of the Week’s News

  • An early profile of the shooter in the Umpqua Community College massacre.
  • Terror in California: A suspicious fire at Planned Parenthood was arson. 
  • Captain America unmasked at the Clinton Correctional Facility. 
  • new theory emerges in the disappearance of Mexico’s 43 missing normal school students. 

Hillman Judge Ta-Nehisi Coates Wins MacArthur Genius Grant

Photo credit: 

Courtesy of Ta-Nehisi Coates. 

Hillman Judge Ta-Nehisi Coates has been selected to recieve a MacArthur Genius Grant for his work in journalism, social criticism and memoir. The $625,000 grant is awarded to exceptionally creative people. It provides a stipend for five years with no strings attached: 

“We take ‘no strings’ quite seriously,” said Cecilia A. Conrad, the foundation’s managing director. “They don’t have to report to us. They can use the funds in any way they see fit.” [NYT]

Coates, the author of the best-selling memoir, Between the World and Me, is one of 24 outstanding winners. This year’s MacArthur fellows include a cutting-edge brain researchers, visual artists, economists, and a puppeteer. 

Sidney’s Picks: Secret Arms Deals; C.J. Chivers; and Slavery

Photo credit: 

Nicoliee528, Creative Commons.

The Best of the Week’s News

  • Would you buy a used missile from this company, known as Purple Shovel?
  • Constitutionally, slavery was a national institution.
  • C.J. Chivers retires from war reporting after fourteen storied years. 
  • 6 hours for work, 8 hours for sleep, 10 hours for what we will: Sweden experiments with shorter work days at full pay.

Charlie Pierce wins September Sidney for "Love and Death in New Orleans"

Photo credit: 

Andrew Whitacre, Creative Commons.

The Sidney Hillman Foundation is very proud to announce that veteran journalist and political commentator Charlie Pierce has won the September Sidney Award for “Love and Death in New Orleans, a Decade After Hurricane Katrina,” a haunting feature for Esquire

Read more about Pierce’s reporting process in The Backstory with Lindsay Beyerstein. 


Nos Faltan 43: New Inquiry Raises Doubts on Fate of Missing Mexican Students

Photo credit: 

Lindsay Beyerstein. 

An independent inquiry casts doubt on the Mexican government’s claim that the bodies of 43 missing normal school students, who disappeared from the state of Guerrero last fall, were incinerated in a rubbish pit in Cocula:

The Mexican government said that the students were killed and incinerated in a rubbish dump because they were mistaken for members of a drug gang. However, the 500-page report released on Sunday underlines the inconsistent and at times contradictory confessions of detainees, who have since claimed they were victims of torture, as well as questions the justifications given by the federal authorities for not acting to stop the attacks.

“This report provides an utterly damning indictment of Mexico’s handling of the worst human rights atrocity in recent memory,” said José Miguel Vivanco, director of the Americas division at Human Rights Watch.

The report is the result of a 6-month inquiry by the Inter-American Human Rights Commission. Forensic experts told investigators that the official account was physically impossible. In their opinion, it would have been impossible to cremate so many bodies so completely with so little fuel. People who were supposedly involved in the disposal of the bodies told IAHRC investigators that they produced the official story under torture. Medical records seem to validate the torture allegations.

____________
Computed reaction enthalpies from bond strengths (isolated molecules, 298.15 K, bond dissociation enthalpies in kJ/mol, ±1.9 kJ/mol)

C=CC=C(C)[N+](=O)[O-] + hydrogen, [H][H] → O=[NH+][O-] + C=CC=CC; broken N-C in C=CC=C(C)[N+](=O)[O-] 296, H-H in hydrogen, [H][H] 435; formed N-H in O=[NH+][O-] 294, C-H in C=CC=CC 455; ΔH 731 - 749 = -18 kJ/mol
____________

Sidney's Picks: The Life and Death of Jamaica High

Photo credit: 

Andeecollard, Creative Commons.

Sidney's Picks: Strip Mall Courts, Nail Salon Sweeps, and More

Photo credit: 

Origami gavel, Glenn Sapaden, Creative Commons.

The Best of the Week’s News

Sidney's Picks: ISIS Invents Theology of Rape

Photo credit: 

Territory controlled by the Islamic State in Iraq and Syria, as of October, 2014. Karl-Ludwig Poggemann, VICE, Creative Commons. 

  • ISIS invents a theology of rape to justify sexually assaulting its prisoners. 
  • Rukmini Callimachi, the reporter who broke the news of ISIS’s theology of rape, explains how she reported the story. 
  • The federal government asserts that it’s unconstitutional to ban the homeless from sleeping outdoors.
  • Remembering Sandra Bland.
  • Bumble Bee Foods to pay a $6 million fine for accidentally cooking a worker to death. 

BuzzFeed News Wins August Sidney for Exposing Rampant Abuse of Guest Workers

Photo credit: 

Jessica Garrison, BuzzFeed News.


BuzzFeed News wins the August Sidney Award for their sweeping investigation into abuses of guest workers under the H2 visa program. H2 visas exist to supply short-term labor for jobs that Americans supposedly won’t do. H2 jobs run the gamut from crayfish shelling in Louisiana to running carnival rides in Vermont. The program attracts workers from Indian, Mexico, Guatemala, and elsewhere. Unfortunately, as BuzzFeed News discovered, the structure of the program invites abuse. Workers are tied to a single employer. If they are unsatisfied with their pay or working conditions, they have no recourse. BuzzFeed found that thousands of H2 workers complained of abuses ranging from wage theft and false imprisonment to sexual abuse. 

The winning story is the work of investigative reporter Jason Bensinger, senior investigative editor Jessica Garrison, and data editor Jeremy Singer-Vine. 

Find out how BuzzFeed News got the winning story in The Backstory
